If you can picture yourself here–as a PebbleCreek Single–then, violá! You’ll be the next PebbleCreek Single masterpiece! I’ve got you in my line of sight! Are you striking a pose?
Shawnee Robison
When three of our PebbleCreek Singles entered the Board and Brush Shop in Glendale, their eyes beheld a fabulous sight! A beautiful, modern, airy, classroom-style shop with long work tables and chairs ready for action! The walls were filled with a collection of original boards done by students, instructors and the owners, Denise Clark and Kristyn Zummallen!
Touché, ladies! Our very own creative, do it yourselfer Activities Director Kathy Weldon said she could hardly wait to get started designing her Merry Christmas board! Janet Moxham and Cindi Sokoloff, pictured, with Kathy, were equally excited to make their pre-selected boards come to life as well! What you see above are their finished products! Great job, girls!
How exciting to know that you just crafted something so beautiful and useful with your own two hands in only two and a half hours! Incredible! That’s what makes being a PebbleCreek Singles Club member so much fun! We find our palettes overflowing with colorful ideas to try every day! From artistry to eateries, we circumvent the county, dipping our brushes in as many pots as our daring, artistic, craftsmen can squeeze out for us!
Unrelated to the text above, simulation data:
<<<
Relaxed crystal structure (calculated, ±0.7 kcal/mol per atom)

Cs2AgNdF6
Space group Fm-3m (No. 225), 40 atoms in the conventional cell
Cell: a = 9.335 Å
Cs ×8 at 0.7500 0.7500 0.7500; neighbours 12 F at 3.30 Å
Nd ×4 at 0.5000 0.0000 0.0000; neighbours 6 F at 2.24 Å
Ag ×4 at 0.5000 0.0000 0.5000; neighbours 6 F at 2.42 Å
F ×24 at 0.7596 0.0000 0.5000; neighbours 1 Nd at 2.24 Å, 1 Ag at 2.42 Å, 4 Cs at 3.30 Å
Volume 203.4 Å³ per formula unit, formation energy -723 kcal/mol

* * *

Relaxed crystal structure (±3 kJ/mol per atom)

### Cs2AgPrF6
Space group Fm-3m (No. 225), 40 atoms in the conventional cell
Cell: a = 9.355 Å
Cs ×8 at 0.2500 0.2500 0.2500; neighbours 12 F at 3.31 Å
Pr ×4 at 0.0000 0.5000 0.5000; neighbours 6 F at 2.26 Å
Ag ×4 at 0.5000 0.5000 0.5000; neighbours 6 F at 2.42 Å
F ×24 at 0.7586 0.0000 0.0000; neighbours 1 Pr at 2.26 Å, 1 Ag at 2.42 Å, 4 Cs at 3.31 Å
Volume 204.7 Å³ per formula unit, formation energy -3014 kJ/mol
>>>
If you’re a budding Picasso, a single PebbleCreek homeowner, renter or a snowbird, enjoy dining out, attending local concerts and plays, bowling, golf, popular card and table games, hiking and creating something new—grab your brushes, a canvas and strike a pose at the next monthly meeting of the Pebble Creek Singles Club!
It takes place in the Tuscany Falls Ballroom on the first Sunday of every month! The doors open at 2:15 p.m., then New Member sign-ups begin at 2:30 and the members and their guests sign up for the well-designed calendar of events and activities our Master Artistes have created for us! The focal point of the day begins promptly at 3:00 p.m.! Framing the afternoon at 4:00 p.m. is the continuation of the camaraderie, friendship and socializing across the way in the Long Drive Lounge. Then we’re off, like a stroke of the brush, to a pre-determined venue for a delightful Dutch meal of your choice! (A different venue each month.)
There’s more than meets the eye as a PebbleCreek Single! If you’d like a sneak peek into the fastest growing, single, adult, nonprofit, charity supporting and community-oriented organization in PebbleCreek, just dance those pinkies across those keys and type: pebblecreeksingles.com on your keyboard, click on the Menu icon, top left corner, then click on what interests you! (Club activities, events, etc.)
More information? Contact the connoisseur of PebbleCreek Singles President Frank Rodgers at [email protected].